PtG Article 29.05.2018

Russia critiques new handbook for journalists covering the World Cup

A new handbook for foreign journalists covering the 2018 World Cup in Russia is labelled ‘russophobic’ by Russian Foreign Minister's spokesperson.

Last Wednesday, Maria Zakharova, the Russian Foreign Minister´s top press spokesperson, critiqued the Handbook realized by the Norwegian Helsinki Committee (NHC), a non-governmental organisation monitoring the human rights situations in different countries of the world, defining it as a “completely russophobic document”.

The motive behind the handbook is to guide foreign journalists covering the upcoming FIFA World Cup and provide them with some relevant information on the context surrounding the football matches, hoping they will take them in consideration when they will write about the event.

“The purpose of this manual is not to destroy enthusiasm about the world’s biggest sporting event, but to provide background, much of which is well-known to most,” it is stated in the handbook.

'''
Calculated enthalpies of homolysis of C(#CC1CC2CCNC2C1)c1cc2cnccc2c2nncnc12 (gas phase, 298.15 K, machine-learned potential, ±0.8 kcal/mol):

bond: radicals formed; enthalpy of homolysis (kcal/mol)
C-C: [C]#CC1CC2CCNC2C1 + [c]1cc2cnccc2c2nncnc12; 141.5
C-C: [C]#Cc1cc2cnccc2c2nncnc12 + [CH]1CC2CCNC2C1; 125.6
C-H: C(#CC1CC2CCNC2C1)c1cc2cnc[c]c2c2nncnc12 + hydrogen atom, [H]; 115.1
C-H: C(#CC1CC2CCNC2C1)c1[c]c2cnccc2c2nncnc12 + hydrogen atom, [H]; 114.6
C-H: C(#CC1CC2CCNC2C1)c1cc2cn[c]cc2c2nncnc12 + hydrogen atom, [H]; 111.1
C-H: C(#CC1CC2CCNC2C1)c1cc2cnccc2c2nn[c]nc12 + hydrogen atom, [H]; 110.7
C-H: C(#CC1CC2CCNC2C1)c1cc2[c]nccc2c2nncnc12 + hydrogen atom, [H]; 107.0
C-H: C(#CC1[CH]C2NCCC2C1)c1cc2cnccc2c2nncnc12 + hydrogen atom, [H]; 101.3
C-H: C(#CC1CC2[CH]CNC2C1)c1cc2cnccc2c2nncnc12 + hydrogen atom, [H]; 100.3
C-H: C(#CC1C[C]2CCNC2C1)c1cc2cnccc2c2nncnc12 + hydrogen atom, [H]; 99.7
C-H: C(#CC1[CH]C2CCNC2C1)c1cc2cnccc2c2nncnc12 + hydrogen atom, [H]; 99.5
N-H: C(#CC1CC2CC[N]C2C1)c1cc2cnccc2c2nncnc12 + hydrogen atom, [H]; 94.2
C-H: C(#CC1C[C]2NCCC2C1)c1cc2cnccc2c2nncnc12 + hydrogen atom, [H]; 93.7
C-H: C(#CC1CC2C[CH]NC2C1)c1cc2cnccc2c2nncnc12 + hydrogen atom, [H]; 93.1
C-H: C(#Cc1cc2cnccc2c2nncnc12)[C]1CC2CCNC2C1 + hydrogen atom, [H]; 84.5
'''

However, Zakharova has a different opinion on the purpose of the manual.

“The so-called `handbook´ includes a banal set of characteristic anti-Russian stereotypes, which do not have anything to do with sport journalism. We see this publication as another unfriendly step by the Norwegian side made within the frames of the West’s anti-Russian information campaign,” she said.

The handbook reports of several human rights violations perpetrated in Russia such as the bad working conditions of North Korean workers building the stadium in St. Petersburg; the 20 different measures introduced to strengthen security at the World Cup that substantially limit many different freedoms; the persecution of hundreds of gay men in Chechnya, the difficult situation of Russian environmentalists labelled as “enemy of the state” and the issues related to fans’ safety in Russian stadiums.

“Every person living in the 11 host cities of the World Cup will face human rights restrictions – a special regime of registration not only for foreigners but for Russian citizens, de-facto bans on public gatherings and protests during the World Cup and other measures described as unconstitutional,” stated the journalist Artem Filatov in an interview in the handbook.

Spokesperson Zakharova believes the hidden intention of NHC is sharing propaganda material against Russia.

“The initiative that seems to be useful at first glance and aimed at helping sports observers cover the main football event occurring every four years actually turned out to be nothing but more Russophobia,” she said, writes Russian news site TASS. “It is a practical guide for the media to demonize Russia and discredit the forthcoming world championship.”

But according to the Secretary General of the NHC, Bjørn Engesland, the handbook is not meant to demonise, but to inform.

“The manual provides examples of negative environmental impacts, corruption and issues related to slave-like conditions for workers who built World Cup arenas. The aim is to provide useful background for journalists on stories that are worth telling during the world's biggest sporting event,” he said in an article about the Russian reaction .

He also added that the Russian government “should deal with the problems instead of attacking the ones who address them.”

More information

  • Find the Handbook for journalists covering the 2018 World Cup in Russia here.
  • Find more information about the Norwegian Helsinki Committee here.
  • Following organisations have contributed to the handbook: NHC, FRI, Amnesty International Norway, Skeiv Verden, Naturvernforbundet, Natur og Ungdom, HRHF.